== Request ==
Count the lines further on that hold "Space"?

== Material ==
<<<
## Crystal structures (calculated, ±0.05 eV/atom)

Na2CoHgF6
Space group Fm-3m (No. 225), 40 atoms in the conventional cell
Cell: a = 8.453 Å
Na ×8 at 0.7500 0.7500 0.7500
Co ×4 at 0.0000 0.5000 0.0000
Hg ×4 at 0.5000 0.0000 0.5000
F ×24 at 0.5000 0.0000 0.2365
Volume 151.0 Å³ per formula unit, formation energy -2.196 eV/atom

Mg14LaSn
Space group Amm2 (No. 38), 32 atoms in the conventional cell
Cell: a = 10.386 Å, b = 6.449 Å, c = 11.431 Å
La ×2 at 0.5000 0.0000 0.6697
Mg ×2 at 0.0000 0.5000 0.6706
Mg ×2 at 0.0000 0.0000 0.6681
Mg ×4 at 0.5000 0.7422 0.4214
Mg ×4 at 0.0000 0.7542 0.4163
Mg ×8 at 0.2407 0.7492 0.5809
Mg ×4 at 0.2612 0.0000 0.3322
Mg ×4 at 0.2408 0.5000 0.3351
Sn ×2 at 0.5000 0.5000 0.6593
Volume 382.8 Å³ per formula unit, formation energy -0.057 eV/atom
>>>

== Reply ==
2